To do.
Repeat everything further on word for word.

Input.
=====
## Relaxed crystal structures (calculated, machine-learned potential, ±0.07 eV per atom)

ThCoSi
Space group I4_1md (No. 109), 12 atoms in the conventional cell
Cell: a = 4.076 Å, c = 13.842 Å
Th ×4 at 0.5000 0.5000 0.0785
Co ×4 at 0.0000 0.0000 0.1691
Si ×4 at 0.5000 0.5000 0.4994
Volume 57.5 Å³ per formula unit, formation energy -2.13 eV per formula unit
Same arrangement of atoms: LaIrGe, LaIrAs, NdPtSi, NdAlGe

ThCoSi2
Space group Cmcm (No. 63), 16 atoms in the conventional cell
Cell: a = 4.105 Å, b = 16.326 Å, c = 4.080 Å
Th ×4 at 0.5000 0.3921 0.7500
Co ×4 at 0.5000 0.1799 0.7500
Si ×4 at 0.5000 0.0410 0.7500
Si ×4 at 0.0000 0.2499 0.7500
Volume 68.3 Å³ per formula unit, formation energy -3.35 eV per formula unit

Th2CoSi3
Space group P-6m2 (No. 187), 6 atoms in the conventional cell
Cell: a = 4.075 Å, c = 8.124 Å
Th ×2 at 0.6667 0.3333 0.2423
Co ×1 at 0.3333 0.6667 0.0000
Si ×1 at 0.3333 0.6667 0.5000
Si ×1 at 0.0000 0.0000 0.0000
Si ×1 at 0.0000 0.0000 0.5000
Volume 116.8 Å³ per formula unit, formation energy -4.47 eV per formula unit
Same arrangement of atoms: Gd2NiSi3

ThCo2Si2
Space group I4/mmm (No. 139), 10 atoms in the conventional cell
Cell: a = 4.003 Å, c = 9.720 Å
Th ×2 at 0.5000 0.5000 0.5000
Co ×4 at 0.5000 0.0000 0.2500
Si ×4 at 0.5000 0.5000 0.1308
Volume 77.9 Å³ per formula unit, formation energy -4.07 eV per formula unit
Same arrangement of atoms: TbNi2P2, PrPd2Si2, GdIr2Si2, SmFe2Si2

Ti2Co3Si
Space group P6_3/mmc (No. 194), 12 atoms in the conventional cell
Cell: a = 4.819 Å, c = 7.393 Å
Ti ×4 at 0.6667 0.3333 0.4401
Co ×6 at 0.1705 0.3410 0.2500
Si ×2 at 0.0000 0.0000 0.5000
Volume 74.3 Å³ per formula unit, formation energy -3.44 eV per formula unit
Same arrangement of atoms: Nb2Ni3Si, Ti2NiAl3, Nb2Ni3Ge, Zr2Fe3Ga

Ti4Co4Si7
Space group I4/mmm (No. 139), 60 atoms in the conventional cell
Cell: a = 12.455 Å, c = 4.916 Å
Ti ×8 at 0.1355 0.1355 0.0000
Ti ×8 at 0.1925 0.0000 0.5000
Co ×16 at 0.6496 0.1496 0.2500
Si ×8 at 0.7941 0.7941 0.5000
Si ×8 at 0.2932 0.0000 0.0000
Si ×8 at 0.4059 0.0000 0.5000
Si ×4 at 0.5000 0.5000 0.2497
Volume 190.6 Å³ per formula unit, formation energy -10.70 eV per formula unit
Same arrangement of atoms: Hf4Fe4Ge7, Nb4Fe4Si7, Ti4Ni4Si7, Zr4Fe4Si7

TiCoSi
Space group Pnma (No. 62), 12 atoms in the conventional cell
Cell: a = 6.092 Å, b = 3.706 Å, c = 6.898 Å
Ti ×4 at 0.5161 0.2500 0.3107
Co ×4 at 0.1472 0.2500 0.5641
Si ×4 at 0.2266 0.7500 0.3842
Volume 38.9 Å³ per formula unit, formation energy -2.38 eV per formula unit

Ti6Co16Si7
Space group Fm-3m (No. 225), 116 atoms in the conventional cell
Cell: a = 11.097 Å
Ti ×24 at 0.2988 0.0000 0.5000
Co ×32 at 0.3812 0.8812 0.1188
Co ×32 at 0.8315 0.6685 0.3315
Si ×24 at 0.7500 0.0000 0.2500
Si ×4 at 0.5000 0.0000 0.0000
Volume 341.6 Å³ per formula unit, formation energy -16.85 eV per formula unit
Same arrangement of atoms: Er6Cu16Al7, Nb6Fe16Si7, Sc6Ni16Ge7, Dy6Cu16Al7

-----

Li2GSi4O10 in P2_1/c (No. 14): G = Mn, Fe, Co and Ni (computed, ±0.03 eV/atom)

compound: Li2MnSi4O10, Li2FeSi4O10, Li2CoSi4O10, Li2NiSi4O10
a (Å): 7.297, 7.262, 7.202, 7.256
b (Å): 9.827, 9.860, 9.841, 9.850
c (Å): 14.868, 14.804, 14.995, 14.594
β (°): 116.6, 116.5, 117.1, 116.9
volume per formula unit (Å³): 238.4, 237.1, 236.6, 232.5
energy of formation (eV/atom): −2.892, −2.811, −2.789, −2.765
=====

Result.
## Relaxed crystal structures (calculated, machine-learned potential, ±0.07 eV per atom)

ThCoSi
Space group I4_1md (No. 109), 12 atoms in the conventional cell
Cell: a = 4.076 Å, c = 13.842 Å
Th ×4 at 0.5000 0.5000 0.0785
Co ×4 at 0.0000 0.0000 0.1691
Si ×4 at 0.5000 0.5000 0.4994
Volume 57.5 Å³ per formula unit, formation energy -2.13 eV per formula unit
Same arrangement of atoms: LaIrGe, LaIrAs, NdPtSi, NdAlGe

ThCoSi2
Space group Cmcm (No. 63), 16 atoms in the conventional cell
Cell: a = 4.105 Å, b = 16.326 Å, c = 4.080 Å
Th ×4 at 0.5000 0.3921 0.7500
Co ×4 at 0.5000 0.1799 0.7500
Si ×4 at 0.5000 0.0410 0.7500
Si ×4 at 0.0000 0.2499 0.7500
Volume 68.3 Å³ per formula unit, formation energy -3.35 eV per formula unit

Th2CoSi3
Space group P-6m2 (No. 187), 6 atoms in the conventional cell
Cell: a = 4.075 Å, c = 8.124 Å
Th ×2 at 0.6667 0.3333 0.2423
Co ×1 at 0.3333 0.6667 0.0000
Si ×1 at 0.3333 0.6667 0.5000
Si ×1 at 0.0000 0.0000 0.0000
Si ×1 at 0.0000 0.0000 0.5000
Volume 116.8 Å³ per formula unit, formation energy -4.47 eV per formula unit
Same arrangement of atoms: Gd2NiSi3

ThCo2Si2
Space group I4/mmm (No. 139), 10 atoms in the conventional cell
Cell: a = 4.003 Å, c = 9.720 Å
Th ×2 at 0.5000 0.5000 0.5000
Co ×4 at 0.5000 0.0000 0.2500
Si ×4 at 0.5000 0.5000 0.1308
Volume 77.9 Å³ per formula unit, formation energy -4.07 eV per formula unit
Same arrangement of atoms: TbNi2P2, PrPd2Si2, GdIr2Si2, SmFe2Si2

Ti2Co3Si
Space group P6_3/mmc (No. 194), 12 atoms in the conventional cell
Cell: a = 4.819 Å, c = 7.393 Å
Ti ×4 at 0.6667 0.3333 0.4401
Co ×6 at 0.1705 0.3410 0.2500
Si ×2 at 0.0000 0.0000 0.5000
Volume 74.3 Å³ per formula unit, formation energy -3.44 eV per formula unit
Same arrangement of atoms: Nb2Ni3Si, Ti2NiAl3, Nb2Ni3Ge, Zr2Fe3Ga

Ti4Co4Si7
Space group I4/mmm (No. 139), 60 atoms in the conventional cell
Cell: a = 12.455 Å, c = 4.916 Å
Ti ×8 at 0.1355 0.1355 0.0000
Ti ×8 at 0.1925 0.0000 0.5000
Co ×16 at 0.6496 0.1496 0.2500
Si ×8 at 0.7941 0.7941 0.5000
Si ×8 at 0.2932 0.0000 0.0000
Si ×8 at 0.4059 0.0000 0.5000
Si ×4 at 0.5000 0.5000 0.2497
Volume 190.6 Å³ per formula unit, formation energy -10.70 eV per formula unit
Same arrangement of atoms: Hf4Fe4Ge7, Nb4Fe4Si7, Ti4Ni4Si7, Zr4Fe4Si7

TiCoSi
Space group Pnma (No. 62), 12 atoms in the conventional cell
Cell: a = 6.092 Å, b = 3.706 Å, c = 6.898 Å
Ti ×4 at 0.5161 0.2500 0.3107
Co ×4 at 0.1472 0.2500 0.5641
Si ×4 at 0.2266 0.7500 0.3842
Volume 38.9 Å³ per formula unit, formation energy -2.38 eV per formula unit

Ti6Co16Si7
Space group Fm-3m (No. 225), 116 atoms in the conventional cell
Cell: a = 11.097 Å
Ti ×24 at 0.2988 0.0000 0.5000
Co ×32 at 0.3812 0.8812 0.1188
Co ×32 at 0.8315 0.6685 0.3315
Si ×24 at 0.7500 0.0000 0.2500
Si ×4 at 0.5000 0.0000 0.0000
Volume 341.6 Å³ per formula unit, formation energy -16.85 eV per formula unit
Same arrangement of atoms: Er6Cu16Al7, Nb6Fe16Si7, Sc6Ni16Ge7, Dy6Cu16Al7

-----

Li2GSi4O10 in P2_1/c (No. 14): G = Mn, Fe, Co and Ni (computed, ±0.03 eV/atom)

compound: Li2MnSi4O10, Li2FeSi4O10, Li2CoSi4O10, Li2NiSi4O10
a (Å): 7.297, 7.262, 7.202, 7.256
b (Å): 9.827, 9.860, 9.841, 9.850
c (Å): 14.868, 14.804, 14.995, 14.594
β (°): 116.6, 116.5, 117.1, 116.9
volume per formula unit (Å³): 238.4, 237.1, 236.6, 232.5
energy of formation (eV/atom): −2.892, −2.811, −2.789, −2.765